Typographics Goes Global in 2021

Typo 21
Bangla movie poster

Image from Sulekha Rajkumar's presentation, "Text as Image: Studying Bangla (Bengali) Lettering Traditions through Practice"


June 15 talk

Still from Oleg Macujev and Maria Skopina's talk on two calligraphic techniques used in ancient Russia

/*
# Crystal structures (computed, ±0.05 eV per atom)

KMg6AlO8
Space group Amm2 (No. 38), 32 atoms in the conventional cell
Cell: a = 7.069 Å, b = 7.016 Å, c = 7.647 Å
K ×2 at 0.5000 0.5000 0.4779; neighbours 6 O at 2.48–2.75 Å
Mg ×2 at 0.0000 0.5000 0.8854; neighbours 6 O at 2.06–2.42 Å
Mg ×2 at 0.5000 0.5000 0.9133; neighbours 4 O at 1.96–2.05 Å
Mg ×8 at 0.2432 0.7308 0.1856; neighbours 4 O at 1.94–2.07 Å
Al ×2 at 0.0000 0.5000 0.4675; neighbours 4 O at 1.74–1.77 Å
O ×4 at 0.1843 0.5000 0.6192; neighbours 1 Al at 1.74 Å, 3 Mg at 2.00–2.42 Å, 1 K at 2.48 Å
O ×4 at 0.2416 0.5000 0.0363; neighbours 4 Mg at 1.98–2.06 Å
O ×4 at 0.0000 0.2062 0.8341; neighbours 1 Al at 1.77 Å, 3 Mg at 2.07–2.10 Å
O ×4 at 0.5000 0.2693 0.7683; neighbours 3 Mg at 1.94–1.96 Å, 2 K at 2.48–2.75 Å
Volume 189.6 Å³ per formula unit, formation energy -45.57 eV per formula unit

---

KMg14AlO16
Space group P4/mmm (No. 123), 32 atoms in the conventional cell
Cell: a = 8.448 Å, c = 4.303 Å
K ×1 at 0.0000 0.0000 0.0000; neighbours 6 O at 2.15–2.34 Å
Mg ×2 at 0.0000 0.5000 0.0000; neighbours 6 O at 1.89–2.31 Å
Mg ×4 at 0.7514 0.5000 0.5000; neighbours 6 O at 2.10–2.16 Å
Mg ×4 at 0.7504 0.0000 0.5000; neighbours 6 O at 2.11–2.16 Å
Mg ×4 at 0.7515 0.7515 0.0000; neighbours 6 O at 2.11–2.15 Å
Al ×1 at 0.5000 0.5000 0.0000; neighbours 6 O at 1.91–2.15 Å
O ×4 at 0.5000 0.7264 0.0000; neighbours 1 Al at 1.91 Å, 5 Mg at 2.14–2.31 Å
O ×4 at 0.0000 0.7233 0.0000; neighbours 5 Mg at 1.89–2.16 Å, 1 K at 2.34 Å
O ×4 at 0.7482 0.7482 0.5000; neighbours 6 Mg at 2.10–2.15 Å
O ×1 at 0.5000 0.5000 0.5000; neighbours 4 Mg at 2.12 Å, 2 Al at 2.15 Å
O ×2 at 0.0000 0.5000 0.5000; neighbours 6 Mg at 2.10–2.15 Å
O ×1 at 0.0000 0.0000 0.5000; neighbours 4 Mg at 2.11 Å, 2 K at 2.15 Å
Volume 307.1 Å³ per formula unit, formation energy -94.18 eV per formula unit

---

KMg4Al9Si9O36
Space group P1 (No. 1), 59 atoms in the conventional cell
Cell: a = 9.421 Å, b = 9.700 Å, c = 9.730 Å, α = 60.38 °, β = 89.95 °, γ = 89.96 °
K ×1 at 0.8898 0.9970 0.0097; neighbours 6 O at 2.72–2.96 Å
Mg ×1 at 0.7487 0.6666 0.6689; neighbours 6 O at 2.05–2.13 Å
Mg ×1 at 0.2496 0.6665 0.6686; neighbours 6 O at 2.06–2.12 Å
Mg ×1 at 0.7488 0.3350 0.3232; neighbours 6 O at 1.98–2.24 Å
Mg ×1 at 0.2503 0.3344 0.3235; neighbours 6 O at 1.99–2.23 Å
Al ×1 at 0.7480 0.4969 0.0020; neighbours 4 O at 1.71–1.79 Å
Al ×1 at 0.7486 0.0009 0.4968; neighbours 4 O at 1.71–1.77 Å
Al ×1 at 0.2494 0.5022 0.4964; neighbours 4 O at 1.75 Å
Al ×1 at 0.7492 0.5025 0.4964; neighbours 4 O at 1.75 Å
Al ×1 at 0.2503 0.0006 0.4987; neighbours 4 O at 1.71–1.77 Å
Al ×1 at 0.9995 0.6290 0.1077; neighbours 4 O at 1.71–1.75 Å
Al ×1 at 0.9998 0.1177 0.2636; neighbours 4 O at 1.72–1.74 Å
Al ×1 at 0.2504 0.4968 0.0019; neighbours 4 O at 1.71–1.79 Å
Al ×1 at 0.4991 0.2561 0.1090; neighbours 4 O at 1.72 Å
Si ×1 at 0.4990 0.7328 0.8953; neighbours 4 O at 1.62 Å
Si ×1 at 0.9985 0.8966 0.7299; neighbours 4 O at 1.58–1.64 Å
Si ×1 at 0.9986 0.3805 0.8848; neighbours 4 O at 1.59–1.64 Å
Si ×1 at 0.4991 0.3748 0.7303; neighbours 4 O at 1.56–1.64 Å
Si ×1 at 0.4995 0.8823 0.3814; neighbours 4 O at 1.57–1.64 Å
Si ×1 at 0.9987 0.2721 0.6169; neighbours 4 O at 1.61–1.63 Å
Si ×1 at 0.9979 0.7348 0.3806; neighbours 4 O at 1.58–1.64 Å
Si ×1 at 0.4993 0.1035 0.6314; neighbours 4 O at 1.60–1.63 Å
Si ×1 at 0.4992 0.6207 0.2676; neighbours 4 O at 1.61 Å
O ×1 at 0.9937 0.7929 0.9167; neighbours 1 Si at 1.58 Å, 1 Al at 1.75 Å, 1 K at 2.73 Å
*/
The article goes on here.


Examples of work by speaker Giulia Fagundes of Éstudio Daó, São Paulo, Brazil

Promphan Suksumek and Knaz Uiyamathiti (Typography & Type Design in Thailand)

Still from a talk on Thailand's typography by Promphan Suksumek and Knaz Uiyamathiti

Sulki and Min

Still from the talk "Korean-Latin Type Combination: A Conceptual Approach" by Sulki & Min



Image from Taurai Valerie Mtake's talk "Indigenous Knowledge of the Bantu Symbol Writing"


Typographics, The Cooper Union's annual festival of typography and type design, has had speakers from around the world since it started in 2015. But in 2021, international participation grew exponentially thanks in large part to the input of guest curators. Speakers came from 26 countries, and translation was provided for the eight speakers who chose to give their talks in their native tongue. “We translated into English from Russian, Arabic, Spanish, Indonesian, Korean, and Japanese,” noted Alexander Tochilovsky A’00, curator of the Herb Lubalin Study Center of Design and Typography and associate professor in the School of Art.

“We wanted to bring more of the world together around typography, and to include even more presenters from all regions of the globe and from nearly every time zone,” said Cara Di Edwardo A’85, director of Cooper’s typography programs and adjunct professor of art. She and Tochilovsky are organizers of the annual festival.

In past years, the conference has usually featured individual or paired speakers. But in 2021, 11 guest curators organized the 10 sessions on a particular subject. On Day One, for starters, César Puertas, typeface designer, hosted an informative session on the latest in Latin American design, including a talk delivered by designer and typographer Juan Casco who reported on ways that typography could be used to protect indigenous groups. He spoke from his home in Puyo, Ecuador, home to seven different indigenous nations. 

Other talks covered equally compelling topics including the ways that African textiles function as a writing system; the importance of archiving letterforms for type designers working in Arabic; an alternative approach to combining Latin and Korean typefaces; and, among many others, a talk called "The Secret Life of Cyrillic," which analyzed that alphabet for clues about the society that produced it.

The other key aspect of the conference, TypeLab, was also expanded with 148 presenters from 24 countries. Broadcasts occurred via online streams from Bangalore, India, Delft, Netherlands, and Guadalajara, Mexico. The diversity of topics was dizzying: programming pixel fonts, Thai typewriters, history of San Francisco street signs, in addition to design critiques and studio tours.

“The conference had many powerful and moving moments—like the editorial work done by the Iranian-born designers, as well as the courageous political initiative in [a] magazine by a collaborative of Indian designers,” said Tochilovsky, citing other examples like efforts to decolonize African language systems and supporting the preservation and use of the Kichwa language .“Many more amazing moments came up during the event that highlighted the diverse cultures and attitudes to language and typography,” he said.

  • Founded by inventor, industrialist and philanthropist Peter Cooper in 1859, The Cooper Union for the Advancement of Science and Art offers education in art, architecture and engineering, as well as courses in the humanities and social sciences.

  • “My feelings, my desires, my hopes, embrace humanity throughout the world,” Peter Cooper proclaimed in a speech in 1853. He looked forward to a time when, “knowledge shall cover the earth as waters cover the great deep.”

  • From its beginnings, Cooper Union was a unique institution, dedicated to founder Peter Cooper's proposition that education is the key not only to personal prosperity but to civic virtue and harmony.

  • Peter Cooper wanted his graduates to acquire the technical mastery and entrepreneurial skills, enrich their intellects and spark their creativity, and develop a sense of social justice that would translate into action.